Escambia County Seeing a Reduction in Crime

A new proactive crime-fighting unit, more deputies on the street and a focus on gun related crimes has resulted in a reduction of crime in Escambia County.

One month after the implementation of these tactics as well as other tactics outlined in a strategic plan aimed at reducing violent crimes in Escambia County, the Escambia County Sheriff’s Office has seen an overall decrease in crime.

____________
# Crystal structures of DyPdGe (calculated, ±1.9 kJ/mol)

A) Pmmn, 56.7 Å³ per formula unit, energy above the lowest 0.0 kJ/mol; a = 4.363 Å, b = 13.817 Å, c = 7.522 Å
   Dy: 6 Pd at 2.92–3.19 Å, 6 Ge at 2.98–3.19 Å, 6 Dy at 3.49–4.36 Å
   Ge: 3 to 4 Pd at 2.53–2.79 Å, 6 Dy at 2.98–3.19 Å, 0 to 1 Ge at 2.70 Å
   Pd: 3 to 4 Ge at 2.53–2.79 Å, 6 Dy at 2.92–3.19 Å, 0 to 1 Pd at 3.01 Å
B) Imm2, 56.7 Å³ per formula unit, energy above the lowest 1.5 kJ/mol; a = 4.357 Å, b = 20.773 Å, c = 7.522 Å
   Dy: 6 Pd at 2.93–3.21 Å, 6 Ge at 2.97–3.21 Å, 6 Dy at 3.50–4.36 Å
   Ge: 3 to 4 Pd at 2.53–2.87 Å, 0 to 1 Ge at 2.70 Å, 6 Dy at 2.97–3.21 Å
   Pd: 3 to 4 Ge at 2.53–2.87 Å, 6 Dy at 2.93–3.21 Å, 0 to 1 Pd at 3.00 Å
C) C2/m, 57.3 Å³ per formula unit, energy above the lowest 27.7 kJ/mol; a = 10.327 Å, b = 4.303 Å, c = 6.947 Å, β = 132.1 °
   Dy: 6 Ge at 3.02–3.24 Å, 6 Pd at 3.02–3.19 Å, 6 Dy at 3.41–4.30 Å
   Ge: 3 Pd at 2.49–2.71 Å, 1 Ge at 2.56 Å, 6 Dy at 3.02–3.24 Å
   Pd: 3 Ge at 2.49–2.71 Å, 1 Pd at 2.81 Å, 6 Dy at 3.02–3.19 Å

# Crystal structures of PrDy3 (±0.6 kcal/mol)

a) P6_3/mmc, 126.1 Å³ per formula unit, relative energy 0.0 kcal/mol; a = 7.150 Å, c = 5.696 Å
   Pr (0.667, 0.333, 0.250): 12 Dy at 3.53–3.58 Å, 6 Pr at 5.02 Å
   Dy (0.331, 0.165, 0.750): 8 Dy at 3.51–3.60 Å, 4 Pr at 3.53–3.58 Å

b) I4/mmm, 124.6 Å³ per formula unit, relative energy 1.4 kcal/mol; a = 5.003 Å, c = 9.960 Å
   Pr (0.500, 0.500, 0.500): 12 Dy at 3.53 Å, 4 Pr at 5.00 Å
   Dy (0.000, 0.500, 0.250): 8 Dy at 3.53 Å, 4 Pr at 3.53 Å
   Dy (0.500, 0.500, 0.000): 8 Dy at 3.53 Å, 4 Pr at 3.54 Å

c) Pm-3m, 124.5 Å³ per formula unit, relative energy 1.4 kcal/mol; a = 4.993 Å
   Pr (0.000, 0.000, 0.000): 12 Dy at 3.53 Å, 6 Pr at 4.99 Å
   Dy (0.000, 0.500, 0.500): 8 Dy at 3.53 Å, 4 Pr at 3.53 Å

# Relaxed crystal structure (±0.03 eV/atom)

### BaPrDySnO6
Space group P1 (No. 1), 10 atoms in the conventional cell
Cell: a = 5.846 Å, b = 5.867 Å, c = 5.880 Å, α = 90.43 °, β = 119.47 °, γ = 119.24 °
Ba ×1 at 0.4937 0.2446 0.7457
Pr ×1 at 0.4999 0.7264 0.2764
Dy ×1 at 0.9999 0.9971 0.0022
Sn ×1 at 0.9999 0.4988 0.5005
O ×1 at 0.5184 0.3207 0.2909
O ×1 at 0.4824 0.7105 0.6818
O ×1 at 0.9422 0.1718 0.6482
O ×1 at 0.9654 0.7874 0.3069
O ×1 at 0.9835 0.3130 0.1898
O ×1 at 0.1147 0.7296 0.8577
Volume 144.8 Å³ per formula unit, formation energy -3.171 eV/atom

# Relaxed crystal structure (±0.03 eV per atom)

### Dy2Pt2O7
Space group Fd-3m (No. 227), 88 atoms in the conventional cell
Cell: a = 10.148 Å
Dy ×16; neighbours 8 O at 2.20–2.42 Å
Pt ×16; neighbours 6 O at 2.01 Å
O ×48; neighbours 2 Pt at 2.01 Å, 2 Dy at 2.42 Å
O ×8; neighbours 4 Dy at 2.20 Å
Volume 130.6 Å³ per formula unit, formation energy -24.71 eV per formula unit

* * *

## Crystal structures (calculated, ±1.2 kcal/mol per atom)

### As2Te3S3F12
Space group P2_1/c (No. 14), 80 atoms in the conventional cell
Cell: a = 8.340 Å, b = 11.790 Å, c = 16.495 Å, β = 116.58 °
Te ×4 at 0.3334 0.8430 0.5220
Te ×4 at 0.4111 0.2264 0.8285
Te ×4 at 0.2867 0.6914 0.1730
As ×4 at 0.0790 0.5145 0.7809
As ×4 at 0.7069 0.7929 0.4321
S ×4 at 0.7918 0.0725 0.9594
S ×4 at 0.5255 0.0388 0.8927
S ×4 at 0.1977 0.8292 0.9374
F ×4 at 0.9743 0.8725 0.7236
F ×4 at 0.1311 0.8435 0.2887
F ×4 at 0.6865 0.6180 0.8446
F ×4 at 0.3033 0.0181 0.3446
F ×4 at 0.0528 0.5269 0.8787
F ×4 at 0.7219 0.7050 0.5187
F ×4 at 0.8975 0.4974 0.3165
F ×4 at 0.0731 0.3323 0.0065
F ×4 at 0.5164 0.2449 0.6295
F ×4 at 0.1465 0.0462 0.7828
F ×4 at 0.6409 0.9030 0.4795
____________

Since December of 2010, the Sheriff’s Office has seen a steady decrease in index crimes, which includes crimes against persons such as homicide, sex offenses, robbery and aggravated assault or battery, and property crimes such as burglary, larceny, and vehicle theft. Crimes against persons declined 13 percent from December 2010 to January 2011 and 20 percent from January 2011 to February 2011. Property crimes declined seven percent from December to January and six percent from January to February.
When compared to the previous year’s crime statistics, the Escambia County Sheriff’s Office also saw a decrease in total index crimes including a 25 percent decrease in crimes against persons and a three percent decrease in property crimes. Arrests were up five percent in January compared to the previous year.

This trend continued in February with a continued reduction in total index crimes although there was a slight increase in property crimes of seven percent. Crimes against persons in February 2011 declined 41 percent from 166 crimes in February 2010 to 97 crimes in February 2011. Arrests were down by three percent compared to February 2010, which could be attributed to the reduction in criminal activity.

“The increase we are seeing in property crimes is mostly made up of larceny offenses, which can be economically driven. We take this information very seriously and hope that our community policing efforts and increases in our Neighborhood Watch Programs will assist us in reducing these numbers,” said Sheriff David Morgan.

This overall decline in crime in Escambia County can be attributed to the increase in the number of officers patrolling the community through both the Tactical Anti-crime Unit (TAC) and the Desk to Road Program. The Sheriff’s Office implemented the TAC Unit in September of 2010 and increasing it to a 14-person unit in November of 2010. This unit focuses on community policing efforts in high crime areas, street-level drug activity and violent crimes.

The Desk to Road program, implemented in January of 2011, requires officers assigned to administrative positions at the Sheriff’s Office to dedicate time during their workweek to patrolling the community and supplementing the patrol section. This is in addition to their normal work requirements and includes officers of all ranks.

Citizens can access information about crimes in their neighborhood by visiting Crime Reports on